Source code for matchms.importing.load_from_msp

import re
from typing import Generator, List, Tuple
import numpy as np
from matchms.importing.parsing_utils import parse_spectrum_dict
/*
## Computed isomers (gas phase, 298.15 K)

### C8H14N2O2 (±0.9 kJ/mol)

isomer: relative enthalpy (kJ/mol)
- C=C[C@H](CN)C[C@@H](C=C)[N+](=O)[O-]: 3
- C=C[C@H](CN)C[C@H](C=C)[N+](=O)[O-]: 0

### C11H15NS (±2 kJ/mol)

- C=C[C@H](CC)N/C=C\c1cccs1: 127
- CSc1cccc(NCC2CC2)c1: 109
- CN(C)[C@H]1CCC=C1c1cccs1: 99
- CC(C)(C)/C=C/C=N/c1cccs1: 98
- CSN1CC[C@H](c2ccccc2)C1: 66
- CSC/C=C/c1cccc(CN)c1: 61
- SN1CC[C@H](Cc2ccccc2)C1: 59
- CN(C)C(=S)CCc1ccccc1: 25
- c1cc2c([nH]1)CC[C@H]1CCC[C@@H]1S2: 0

### C13H13NO4 (±3 kJ/mol)

- C=C[C@H](O/C=C\c1ccc([N+](=O)[O-])cc1)[C@@H]1CO1: 186
- C=C[C@H](O/C=C\c1ccc([N+](=O)[O-])cc1)C(C)=O: 68
- C=CO[C@H](/C=C/c1ccc([N+](=O)[O-])cc1)C(C)=O: 64
- CC(=O)C/C=C\[C@H](C=O)c1ccc([N+](=O)[O-])cc1: 10
- C=CCCOC(=O)/C=C/c1ccc([N+](=O)[O-])cc1: 0

### C12H16N6O2 (±1.3 kJ/mol)

- NC(=O)c1ncncc1/N=N/[C@H]1CC[C@@H]2NCO[C@H]2C1: 8
- NC(=O)c1ncncc1/N=N/[C@H]1CC[C@H]2NCO[C@H]2C1: 0
*/
from matchms.Spectrum import Spectrum

[docs]def load_from_msp(filename: str, metadata_harmonization: bool = True) -> Generator[Spectrum, None, None]: """ MSP file to a :py:class:`~matchms.Spectrum.Spectrum` objects Function that reads a .msp file and converts the info in :py:class:`~matchms.Spectrum.Spectrum` objects. Parameters ---------- filename: Path of the msp file. metadata_harmonization : bool, optional Set to False if metadata harmonization to default keys is not desired. The default is True. Yields ------ Yield a spectrum object with the data of the msp file Example: .. code-block:: python from matchms.importing import load_from_msp # Download msp file from MassBank of North America repository at file_msp = "MoNA-export-GC-MS-first10.msp" spectrums = list(load_from_msp(file_msp)) """ for spectrum in parse_msp_file(filename): yield parse_spectrum_dict( spectrum=spectrum, metadata_harmonization=metadata_harmonization, spectrum_type = "own" )
~~~
# Enthalpies of homolysis (calculated, isolated molecules, 298.15 K, ±1.8 kJ/mol)

## COBCS(C)(=O)=O

bond: radicals formed; enthalpy of homolysis (kJ/mol)
C-O: methyl radical ([CH3]) + CS(=O)(=O)CB[O]; 343
B-O: methoxy radical (C[O]) + [BH]CS(C)(=O)=O; 594
C-B: [BH]OC + [CH2]S(C)(=O)=O; 453
C-S: [CH2]BOC + C[S](=O)=O; 283
C-S: COBC[S](=O)=O + methyl radical ([CH3]); 299
C-H: [CH2]OBCS(C)(=O)=O + hydrogen atom ([H]); 414
B-H: CO[B]CS(C)(=O)=O + hydrogen atom ([H]); 439
C-H: COB[CH]S(C)(=O)=O + hydrogen atom ([H]); 408
C-H: [CH2]S(=O)(=O)CBOC + hydrogen atom ([H]); 437

## Nc1nnc[nH]1

C-N: amino radical ([NH2]) + [c]1nnc[nH]1; 468
N-H: [NH]c1nnc[nH]1 + hydrogen atom ([H]); 369
C-H: Nc1nn[c][nH]1 + hydrogen atom ([H]); 493
N-H: NC1=NN=C[N]1 + hydrogen atom ([H]); 357
~~~
The text goes on here.
[docs]def parse_msp_file(filename: str) -> Generator[dict, None, None]: """Read msp file and parse info in List of spectrum dictionaries.""" # Lists/dicts that will contain all params, masses and intensities of each molecule params = {} masses = np.array([]) intensities = np.array([]) peak_comments = {} # Peaks counter. Used to track and count the number of peaks peakscount = 0 with open(filename, 'r', encoding='utf-8') as f: for line in f: rline = line.rstrip() if len(rline) == 0: continue if contains_metadata(rline): parse_metadata(rline, params) continue mz, ints, comment = _parse_line_with_peaks(rline) masses = np.append(masses, mz) intensities = np.append(intensities, ints) if comment is not None: peak_comments.update({masses[-1]: comment}) peakscount += len(mz) # Obtaining the masses and intensities if int(params['num peaks']) == peakscount: peakscount = 0 yield { 'params': (params), 'm/z array': masses, 'intensity array': intensities, 'peak comments': peak_comments } params = {} masses = [] intensities = [] peak_comments = {}
def _parse_line_with_peaks(rline: str) -> Tuple[List[float], List[float], str]: """Parse a line containing peaks consisting of mz and intensity values with optional comments. Args: rline (str): Line with peaks read from the MSP. Returns: Tuple[List[float], List[float], str]: mz, intensity and peak comments obtained from the line. """ comment, rline = get_peak_comment(rline) mz, intensities = get_peak_values(rline) return mz, intensities, comment
[docs]def get_peak_values(peak: str) -> Tuple[List[float], List[float]]: """ Get the m/z and intensity value from the line containing the peak information. """ tokens = re.findall(r'(\d+(?:\.\d+)?(?:e[-+]?\d+)?)', peak) if len(tokens) % 2 != 0: raise RuntimeError("Wrong peak format detected!") tokens = list(map(float, tokens)) mz = tokens[0::2] intensities = tokens[1::2] return mz, intensities
[docs]def get_peak_comment(rline: str) -> Tuple[str, str]: """ Get the peak comment from the line containing the peak information. """ try: comment = re.findall(r'[\"\'](.*)[\"\']', rline)[0] rline = rline[:rline.index("\"")] except IndexError: comment = None return comment, rline
[docs]def parse_metadata(rline: str, params: dict): """ Reads metadata contained in line into params dict. The complexity of this function stems from the fact that MSP allows for many different formats of metadata. """ matches = [] splitted_line = rline.split(":", 1) if splitted_line[0].lower() == 'comments' and "=" in splitted_line[1]: # This pattern check for different formats. # The first checks for compound="caffeine", the second and third "compound=caffeine and the last for parent_mass=12.1 # The second and third almost match the same pattern, but the second is there to ensure tha the pattern # "SMILES=CC(O)C(O)=O" is recognized as 'smiles': 'CC(O)C(O)=O' instead of 'smiles=cc(o)c(o)': 'O' # The third pattern is needed since some keys like DB# should be stored, which is not recognized by the \w regex # Cases like "Smiles=" will not be stores (since len(match) = 1) The reason that we did not change the * to + # in the regex, is that we want to still match to these cases, so that the if len(matches) == 0: below is not # called in cases like comments: "smiles=". pattern = r'(\S+)="([^"]*)"|' \ r'"(\w+)=([^"]*)"|' \ r'"([^"]*)=([^"]*)"|' \ r'(\S+)=(\d+(?:\.\d*)?)' matches = re.findall(pattern, splitted_line[1].replace("'", '"')) for match in matches: # Remove the None parts match = [i for i in match if i] # If len is not 2 a pattern was matched like "compound_name=" if len(match) == 2: key = match[0] value = match[1] if key.lower().strip() in params.keys() and key.lower().strip() == 'smiles': params[key.lower()+"_2"] = value.strip() else: params[key.lower().strip()] = value.strip() # msp files can have the format comments: smiles="CC=O" but also the format smiles: CC=O. # The latter is captured by these lines. if len(matches) == 0: params[splitted_line[0].lower()] = splitted_line[1].strip()
What follows is numbers from a calculation that someone left in the text.
/*
Enthalpies of isomers of C4H8BFO4 (computed, gas phase, 298.15 K, machine-learned potential, ±0.02 eV)

isomer: relative enthalpy (eV)
O=C(O)[C@@H](CCF)B(O)O: 0.000
O=C(O)[C@@H](CF)CB(O)O: 0.081
*/
(end of the data)
[docs]def contains_metadata(rline: str) -> bool: """ Check if line contains Spectrum metadata.""" has_colon = ':' in rline return has_colon and not _is_golm_peak_format(rline)
def _is_golm_peak_format(rline: str) -> bool: """This function detects whether a line is a line containing peaks in the GOLM MSP format. The GOLM MSP format encodes peaks as mz:intensity - this resembles a metadata line, but actually contains peaks. It is therefore necessary to explicitly check this corner case when determining whether a line is peaks or metadata. Args: rline (str): Line to check whether it contains peaks from GOLM Returns: bool: Whether the line is a line with peaks from GOLM or not. """ return re.match(r"(\d+:{1}\d+)", rline) is not None